Online Opportunities
We utilize Zoom with our worship and Bible study opportunities. Please note the information below concerning both. We will make every effort to post the links 24 hours prior to the opportunity. We intend to start sessions approximately ten minutes prior to the official start time.
We gather in person at 10:30am on Sunday morning for our weekly worship service. The service is available also via Zoom. Please click on the time to get the link. The order of service and announcements are available by clicking the respective links. Following the service, the sermon will be posted on the Latest Sermon page of our site.
Bible Study
Our Sunday morning Bible Study meets at 9:00 am. During the Epiphany season (January 6 through February 16) we are considering the Shining Light of Christ that reveals our God, ourselves, and opportunities to shine His Light on others. You may attend in person or on Zoom. The Zoom link is embedded in the time. The study sheet is available here.
Our Tuesday night Bible study is at 7:00 pm. Currently we are studying 2 Samuel. The study sheet is available as a google doc and a pdf. If you have any questions, please contact Pastor Michael.
Instructions for Zoom
To use Zoom, you will need to click on the link to the event you are participating in. If you do not have Zoom, when you click on the link you will be instructed to get the app. You do not need an account proper to participate in the opportunity; you do need the app. The app can be use on a computer or a smart phone. Please allow time before the opportunity to download the app. We will try to start the events ten minutes or so in advance so that people have time to gather and chat.
Online Protocol
As with any organized event we want to gather with order so that the opportunity is a blessing for the most involved. With that we will be practicing a few standard items of protocol:
- When you participate in the Zoom worship service or Bible study please mute your microphone when you are not speaking. For the worship service, we want to hear your responses, but please do mute during the hymns, lessons, and the sermon.
- In conversation, for example before and after Bible study/worship, be aware of other people and try to include them in the conversation as a whole.
- If there is a specific concern to you, please note it via the chat feature. The moderator will be as attentive as possible. Please be patient as we do our best to serve.
First Time open_in_new
What to expect at a typical service, Bible study, student fellowship, and how to get involved in our community. We would love to welcome you soon!
<<<
Relaxed crystal structure (calculated, machine-learned potential, ±0.7 kcal/mol per atom)

### V2O3
Space group P2_1/c (No. 14), 20 atoms in the conventional cell
Cell: a = 3.730 Å, b = 11.729 Å, c = 5.293 Å, β = 108.86 °
V ×4 at 0.3923 0.3431 0.3316
V ×4 at 0.1589 0.0502 0.2913
O ×4 at 0.0696 0.8916 0.0897
O ×4 at 0.6802 0.6943 0.0384
O ×4 at 0.6707 0.0097 0.3126
Volume 54.8 Å³ per formula unit, formation energy -281 kcal/mol

* * *

Crystal structures of MgGeP2 (computed, from a machine-learned potential, ±3 kJ/mol)

a) I-42d, 86.9 Å³ per formula unit, energy above the lowest 0.0 kJ/mol
   Mg: 4 P at 2.52 Å
   Ge: 4 P at 2.32 Å
   P: 2 Ge at 2.32 Å, 2 Mg at 2.52 Å
b) P-4m2, 86.5 Å³ per formula unit, energy above the lowest 25.3 kJ/mol
   Mg: 4 P at 2.49 Å
   Ge: 4 P at 2.35 Å
   P: 2 Ge at 2.35 Å, 2 Mg at 2.49 Å

---

Crystal structures of MgH10SO9 (±3 kcal/mol)

a) P-1, 177.4 Å³ per formula unit, relative energy 0.0 kcal/mol
   Mg: 6 O at 2.02–2.11 Å
   H: 1 O at 0.97 Å
   S: 4 O at 1.46–1.48 Å
   O: 0 to 2 H at 0.97 Å, 0 to 1 Mg at 2.02–2.11 Å, 0 to 1 S at 1.46–1.48 Å
b) P-1, 179.5 Å³ per formula unit, relative energy 6.1 kcal/mol
   Mg: 6 O at 2.02–2.10 Å
   H: 1 O at 0.97 Å
   S: 4 O at 1.46–1.50 Å
   O: 0 to 2 H at 0.97 Å, 0 to 1 Mg at 2.02–2.10 Å, 0 to 1 S at 1.46–1.50 Å

---

Crystal structures of MgH12SO10 (±7 meV/atom)

a) Cc, 241.2 Å³ per formula unit, relative energy 283 meV/atom
   Mg: 5 to 6 O at 1.99–2.19 Å
   H: 0 to 1 O at 0.97–1.06 Å
   S: 3 O at 1.48–1.70 Å
   O: 0 to 1 S at 1.48–1.70 Å, 0 to 2 H at 0.97–1.06 Å, 0 to 1 Mg at 1.99–2.19 Å, 0 to 1 O at 1.33 Å

b) C2/c, 213.9 Å³ per formula unit, relative energy 0 meV/atom
   Mg: 6 O at 2.04–2.09 Å
   H: 1 O at 0.97 Å
   S: 4 O at 1.47–1.48 Å
   O: 0 to 1 S at 1.47–1.48 Å, 0 to 2 H at 0.97 Å, 0 to 1 Mg at 2.04–2.09 Å

---

Crystal structures of MgH12SO9 (±4 kcal/mol)

1) P1, 202.3 Å³ per formula unit, relative energy 135.3 kcal/mol
   Mg: 6 O at 1.99–2.15 Å
   H: 0 to 1 O at 0.97–0.99 Å, 0 to 1 H at 0.74 Å
   S: 3 O at 1.51–1.61 Å
   O: 0 to 2 H at 0.97–0.99 Å, 0 to 1 O at 1.50 Å, 0 to 1 Mg at 1.99–2.15 Å, 0 to 1 S at 1.51–1.61 Å

2) P1, 231.8 Å³ per formula unit, relative energy 134.8 kcal/mol
   Mg: 4 O at 1.90–2.00 Å
   H: 0 to 1 O at 0.96–1.00 Å
   S: 3 O at 1.50–1.61 Å
   O: 0 to 1 S at 1.50–1.61 Å, 0 to 1 Mg at 1.90–2.00 Å, 0 to 2 H at 0.96–1.00 Å, 0 to 1 O at 1.46 Å

3) R3, 200.4 Å³ per formula unit, relative energy 0.0 kcal/mol
   Mg: 6 O at 2.05–2.10 Å
   H: 1 O at 0.97–0.99 Å
   S: 3 O at 1.53 Å
   O: 0 to 2 H at 0.97–0.99 Å, 0 to 1 Mg at 2.05–2.10 Å, 0 to 1 S at 1.53 Å

---

Crystal structures of MgH12TeO9 (±15 kJ/mol)

a) P1, 281.5 Å³ per formula unit, energy above the lowest 582.6 kJ/mol; a = 5.361 Å, b = 7.894 Å, c = 8.001 Å, α = 62.9 °, β = 72.3 °, γ = 72.1 °
   Mg: 4 O at 1.91–1.98 Å
   Te: 4 O at 1.82–2.03 Å
   H: 0 to 1 O at 0.96–1.02 Å
   O: 0 to 2 H at 0.96–1.02 Å, 0 to 1 Mg at 1.91–1.98 Å, 0 to 1 O at 1.45 Å, 0 to 1 Te at 1.82–2.03 Å

b) R3, 207.3 Å³ per formula unit, energy above the lowest 0.0 kJ/mol; a = 8.969 Å, c = 8.929 Å
   Mg: 6 O at 2.06–2.10 Å
   Te: 3 O at 1.86 Å
   H: 1 O at 0.97–0.99 Å
   O: 0 to 2 H at 0.97–0.99 Å, 0 to 1 Mg at 2.06–2.10 Å, 0 to 1 Te at 1.86 Å

---

Crystal structures of MgH24P4N8O8 (±7 meV/atom)

1) P1, 464.2 Å³ per formula unit, energy above the lowest 0 meV/atom; a = 6.769 Å, b = 7.655 Å, c = 10.341 Å, α = 102.0 °, β = 98.0 °, γ = 113.8 °
   Mg: 2 O at 2.02–2.05 Å
>>>
Latest Sermon open_in_new
Miss the service this week? Keep up with the season and hear the uplifting message of Christ as we continue to grow in our life of faith.
Partner With Us open_in_new
Partner with us through prayer, volunteering, or donations. You can fill out our Time and Talents form to get involved in a personal way.
Student Nights open_in_new
Student Nights are each Sunday at 6pm. We begin with a meal and then follow with a Bible study or devotion and time together/game. It is a great opportunity to get to know one another and grow in the faith together.
Join Us for Worship and Learning Opportunities
10:30 AM
Traditional worship with Holy Communion
9:00 AM
Come early on Sunday for Education Hour
7:00 PM Tuesday
Join the Midweek Bible study
contact_phone 706-543-3801